Request.
One line further on contains "2.44". Quote it in full.

Material.
# Crystal structures (calculated, ±5 kJ/mol per atom)

### H6NO2F
Space group Pnma (No. 62), 40 atoms in the conventional cell
Cell: a = 7.840 Å, b = 9.120 Å, c = 4.381 Å
H ×8 at 0.5227 0.0946 0.2750; neighbours 1 O at 1.00 Å
H ×4 at 0.2812 0.7500 0.0870; neighbours 1 N at 1.04 Å
H ×4 at 0.2705 0.7500 0.4718; neighbours 1 N at 1.03 Å
H ×8 at 0.3759 0.1583 0.7646; neighbours 1 N at 1.03 Å
N ×4 at 0.3001 0.2500 0.7733; neighbours 4 H at 1.03 Å
O ×8 at 0.9766 0.9974 0.1619; neighbours 1 H at 1.00 Å, 1 O at 1.47 Å
F ×4 at 0.0940 0.2500 0.2818
Volume 78.3 Å³ per formula unit, formation energy -772 kJ/mol

### NaGaTiSiS2O12
Space group Cc (No. 9), 216 atoms in the conventional cell
Cell: a = 14.715 Å, b = 8.467 Å, c = 21.760 Å, β = 90.14 °
Na ×4 at 0.0043 0.0084 0.4991; neighbours 6 O at 2.29–2.62 Å
Na ×4 at 0.1692 0.5057 0.1647; neighbours 6 O at 2.26–2.58 Å
Na ×4 at 0.3378 0.0005 0.8297; neighbours 6 O at 2.34–2.54 Å
Ti ×4 at 0.0083 0.0100 0.6450; neighbours 6 O at 1.74–2.14 Å
Ti ×4 at 0.1531 0.4987 0.3105; neighbours 6 O at 1.74–2.16 Å
Ti ×4 at 0.3306 0.0052 0.9760; neighbours 6 O at 1.79–2.03 Å
Ga ×4 at 0.4936 0.4933 0.3555; neighbours 6 O at 1.80–2.18 Å
Ga ×4 at 0.1610 0.5256 0.0210; neighbours 6 O at 1.79–2.11 Å
Ga ×4 at 0.3404 0.0042 0.6858; neighbours 6 O at 1.78–2.18 Å
Si ×4 at 0.4940 0.7896 0.7519; neighbours 4 O at 1.58–1.66 Å
Si ×4 at 0.0172 0.3399 0.4178; neighbours 4 O at 1.57–1.67 Å
Si ×4 at 0.1951 0.8540 0.0866; neighbours 4 O at 1.58–1.66 Å
S ×4 at 0.3548 0.3574 0.7513; neighbours 4 O at 1.46 Å
S ×4 at 0.1451 0.8583 0.7513; neighbours 4 O at 1.45–1.49 Å
S ×4 at 0.1655 0.7789 0.4169; neighbours 4 O at 1.45–1.48 Å
S ×4 at 0.3094 0.3516 0.4190; neighbours 4 O at 1.45–1.49 Å
S ×4 at 0.3323 0.2959 0.0809; neighbours 4 O at 1.45–1.48 Å
S ×4 at 0.4806 0.8573 0.0819; neighbours 4 O at 1.46 Å
O ×4 at 0.0165 0.1770 0.6915; neighbours 1 Si at 1.66 Å, 1 Ti at 1.74 Å
O ×4 at 0.4005 0.4277 0.6983; neighbours 1 S at 1.46 Å, 1 Ti at 2.09 Å
O ×4 at 0.0881 0.8681 0.6953; neighbours 1 S at 1.48 Å, 1 Ti at 2.00 Å
O ×4 at 0.4893 0.3125 0.3124; neighbours 1 Si at 1.58 Å, 1 Ga at 1.80 Å
O ×4 at 0.0952 0.0948 0.3057; neighbours 1 S at 1.45 Å, 1 Ga at 2.04 Å
O ×4 at 0.3982 0.6034 0.3097; neighbours 1 S at 1.46 Å, 1 Ga at 1.96 Å
O ×4 at 0.1724 0.6969 0.3574; neighbours 1 S at 1.47 Å, 1 Ti at 1.98 Å
O ×4 at 0.0692 0.4172 0.3567; neighbours 1 Si at 1.67 Å, 1 Ti at 1.74 Å
O ×4 at 0.2574 0.4044 0.3660; neighbours 1 S at 1.45 Å, 1 Ti at 2.11 Å
O ×4 at 0.1718 0.3286 0.9684; neighbours 1 S at 1.45 Å, 1 Ga at 2.03 Å
O ×4 at 0.2701 0.6018 0.9777; neighbours 1 S at 1.46 Å, 1 Ga at 1.97 Å
O ×4 at 0.0742 0.6218 0.9772; neighbours 1 Si at 1.57 Å, 1 Ga at 1.79 Å
O ×4 at 0.3436 0.2045 0.0235; neighbours 1 S at 1.48 Å, 1 Ti at 1.99 Å
O ×4 at 0.2430 0.9272 0.0243; neighbours 1 Si at 1.65 Å, 1 Ti at 1.79 Å
O ×4 at 0.4287 0.9042 0.0270; neighbours 1 S at 1.47 Å, 1 Ti at 2.01 Å
O ×4 at 0.3214 0.8041 0.6344; neighbours 1 S at 1.45 Å, 1 Ga at 2.05 Å
O ×4 at 0.4508 0.0566 0.6368; neighbours 1 S at 1.47 Å, 1 Ga at 2.00 Å
O ×4 at 0.2594 0.1167 0.6435; neighbours 1 Si at 1.58 Å, 1 Ga at 1.78 Å
O ×4 at 0.4164 0.6084 0.5859; neighbours 1 S at 1.48 Å, 1 Ti at 2.04 Å, 1 Na at 2.44 Å
O ×4 at 0.4691 0.3136 0.5893; neighbours 1 S at 1.47 Å, 1 Ti at 2.14 Å, 1 Na at 2.62 Å
O ×4 at 0.0981 0.0456 0.5911; neighbours 1 Si at 1.66 Å, 1 Ti at 1.80 Å, 1 Na at 2.45 Å
O ×4 at 0.0819 0.8701 0.4200; neighbours 1 S at 1.45 Å, 1 Ga at 2.18 Å, 1 Na at 2.38 Å

Reply.
O ×4 at 0.4164 0.6084 0.5859; neighbours 1 S at 1.48 Å, 1 Ti at 2.04 Å, 1 Na at 2.44 Å